Election Day is still two weeks away so Democrats haven’t officially lost yet. However, liberal pundits are already blaming Democrats for a “stupid” midterm campaign strategy. They claim that the party did not listen to voters, emphasized the wrong issues, and moved too far to their left.
On Sunday’s State of the Union, Hilary Rosen, a Democratic strategist, said bluntly that she was a loyal Democrat but is not happy. I don’t think we listened to voters in this election. I think we’re going have a rough night …. When voters tell you that they care most about the economy, listen to them.
Martha Raddatz, ABC’s This Week host, took a similar approach when challenging Democratic Senator Cory Booker. “This week, President Biden gave a major speech about saving democracy, barely mentioning crime…Was this the right thing to stress at this moment in midterms when so Many Americans are concerned?”
Fox News Sunday’s Democratic pollster Mark Penn stated that the Biden White House did not address these issues (inflation and economy) directly in any meaningful manner. They became inflation deniers, and that is, I believe, a stupid strategy.”
CNN’s Dana Bash reported that Senator Amy Klobuchar was running for Maggie Hassan, a fellow Democrat. She asked Klobuchar if he would admit that the party made mistakes by spending large amounts to support Don Bolduc. But the race is now …. Can you admit that it was a mistake?
Unrelated to the text above, a table of results:
=====
**Computed conformers (gas phase, atoms numbered as in the SMILES, hydrogens last, ±0.4 kJ/mol)**

**C#CNC(=O)NC(C)=O**

| conformer | shape | ΔE (kJ/mol) |
| --- | --- | --- |
| 1 | C2-N3-C4-O5 0°; N3-C4-N6-C7 0°; C4-N6-C7-C8 -179°; hydrogen bond N3-H···O9 1.84 Å | 0.00 |
| 2 | C2-N3-C4-O5 179°; N3-C4-N6-C7 -180°; C4-N6-C7-C8 -1° | 8.60 |
| 3 | C2-N3-C4-O5 0°; N3-C4-N6-C7 179°; C4-N6-C7-C8 -1° | 25.34 |

**C#CNC(=O)NC(N)=O**

| conformer | shape | ΔE (kJ/mol) |
| --- | --- | --- |
| 1 | C2-N3-C4-O5 179°; N3-C4-N6-C7 180°; C4-N6-C7-N8 0°; N6-C7-N8-H13 1°; hydrogen bond N8-H···O5 1.94 Å | 0.00 |
| 2 | C2-N3-C4-O5 1°; N3-C4-N6-C7 2°; C4-N6-C7-N8 178°; N6-C7-N8-H13 169°; hydrogen bond N3-H···O9 1.84 Å | 12.27 |
| 3 | C2-N3-C4-O5 -1°; N3-C4-N6-C7 -179°; C4-N6-C7-N8 -2°; N6-C7-N8-H13 2°; hydrogen bond N8-H···O5 1.93 Å | 16.63 |

**C#CNC(=O)N[C@H]1CO1**

| conformer | shape | ΔE (kJ/mol) |
| --- | --- | --- |
| 1 | C2-N3-C4-O5 179°; N3-C4-N6-C7 171°; C4-N6-C7-C8 -180° | 0.00 |
| 2 | C2-N3-C4-O5 -1°; N3-C4-N6-C7 28°; C4-N6-C7-C8 -145°; hydrogen bond N3-H···O9 2.15 Å | 15.89 |
| 3 | C2-N3-C4-O5 -2°; N3-C4-N6-C7 169°; C4-N6-C7-C8 -176° | 19.01 |
| 4 | C2-N3-C4-O5 -150°; N3-C4-N6-C7 20°; C4-N6-C7-C8 174° | 20.57 |

**C#CNC(=O)NCC(C)=O**

| conformer | shape | ΔE (kJ/mol) |
| --- | --- | --- |
| 1 | C2-N3-C4-O5 -178°; N3-C4-N6-C7 -167°; C4-N6-C7-C8 78°; N6-C7-C8-C9 -167° | 0.00 |
| 2 | C2-N3-C4-O5 180°; N3-C4-N6-C7 179°; C4-N6-C7-C8 93°; N6-C7-C8-C9 -30° | 2.65 |
| 3 | C2-N3-C4-O5 -1°; N3-C4-N6-C7 172°; C4-N6-C7-C8 -157°; N6-C7-C8-C9 -175° | 10.95 |
| 4 | C2-N3-C4-O5 -2°; N3-C4-N6-C7 177°; C4-N6-C7-C8 -87°; N6-C7-C8-C9 28° | 23.23 |
| 5 | C2-N3-C4-O5 -180°; N3-C4-N6-C7 -1°; C4-N6-C7-C8 -179°; N6-C7-C8-C9 180° | 23.35 |

**C#CNC(=O)NN(C)C**

| conformer | shape | ΔE (kJ/mol) |
| --- | --- | --- |
| 1 | C2-N3-C4-O5 -2°; N3-C4-N6-N7 19°; C4-N6-N7-C8 -143° | 0.00 |
| 2 | C2-N3-C4-O5 179°; N3-C4-N6-N7 -179°; C4-N6-N7-C8 -64° | 4.02 |
| 3 | C2-N3-C4-O5 -180°; N3-C4-N6-N7 -170°; C4-N6-N7-C8 87° | 12.14 |
| 4 | C2-N3-C4-O5 152°; N3-C4-N6-N7 -33°; C4-N6-N7-C8 141° | 15.15 |
| 5 | C2-N3-C4-O5 3°; N3-C4-N6-N7 -173°; C4-N6-N7-C8 -71° | 21.93 |

**C#CNC(=O)NOC**

| conformer | shape | ΔE (kJ/mol) |
| --- | --- | --- |
| 1 | C2-N3-C4-O5 1°; N3-C4-N6-O7 22°; C4-N6-O7-C8 -125° | 0.00 |
| 2 | C2-N3-C4-O5 -178°; N3-C4-N6-O7 -161°; C4-N6-O7-C8 -94° | 3.28 |
| 3 | C2-N3-C4-O5 1°; N3-C4-N6-O7 -26°; C4-N6-O7-C8 -77° | 6.71 |
| 4 | C2-N3-C4-O5 160°; N3-C4-N6-O7 -38°; C4-N6-O7-C8 135° | 9.67 |
| 5 | C2-N3-C4-O5 3°; N3-C4-N6-O7 -165°; C4-N6-O7-C8 -94° | 17.97 |
=====
On CNN’s Fareed Zakaria 360, Bill Maher, HBO host, said that Democrats were being punished because they lost common sense on cultural issues and that Biden had embraced the extremist elements within his party’s base. “You know, that’s — the Democrats will find that that wasn’t a great strategy.”
It suggests that many media liberals expect a embarrassing performance from Democrats on Tuesday. Imagine how they’ll react to these hypothetical losses.
Here’s more from Sunday’s pre-election blame-game:
# CNN’s State of the Union on November 6:
DANA BASH to Senator Amy Klobuchar. Let’s talk about one the incumbents you are associated with, as you mentioned. Maggie Hassan, who is campaigning in New Hampshire with one of your incumbent colleagues, is one of them. She is running against Don Bolduc, who she has called an “election denier”. Democratic groups spent millions of money to boost Bolduc in the Republican primary, believing he would be easier to defeat in the general election. Bolduc is still in the race, and that’s why you are there. Will he be in the Senate in January with you? Do you think it was a mistake or a mistake to boost him.
Unrelated to the text above, calculated results:
+++
Geometry (computed, isolated molecules, Å, at the energy minimum):

FC(F)/C=C\P, C3H5F2P

11
FC(F)/C=C\P
P -1.414 -0.239 -1.480
F 0.467 1.075 2.068
H -1.952 0.567 -0.455
H 0.161 -2.019 -0.821
F 1.927 1.631 0.546
C 0.728 1.016 0.732
C 0.819 -0.400 0.290
H -2.322 -1.294 -1.255
C -0.029 -0.985 -0.559
H -0.031 1.602 0.218
H 1.646 -0.954 0.716

Rotational constants (GHz): 5.655, 1.339, 1.313

O=C[C@H](/C=C\B(O)O)OC(F)(F)F, C5H6BF3O4

19
O=C[C@H](/C=C\B(O)O)OC(F)(F)F
H -1.505 -2.148 0.504
H 1.541 -0.932 -1.403
H -0.943 2.669 -2.890
H 0.073 0.133 0.979
C 0.834 -0.223 -0.988
O -1.131 2.839 -1.968
O 0.933 -1.765 0.819
C -1.257 -1.201 -0.004
O -2.043 -0.615 -0.698
F 1.698 -0.673 2.599
O -0.728 2.131 0.221
F 1.729 -2.825 2.518
C 1.054 -1.754 2.153
H 1.060 1.099 -2.548
F -0.136 -1.770 2.771
B -0.487 1.992 -1.113
H -1.394 2.800 0.391
C 0.545 0.926 -1.608
C 0.159 -0.686 0.264

Rotational constants (GHz): 1.598, 0.410, 0.394

C=C([C@H](O)c1ccc(COC(=O)OC)cc1)C(C)(C)C, C16H22O4

42
C=C([C@H](O)c1ccc(COC(=O)OC)cc1)C(C)(C)C
H 0.967 -0.134 -3.318
H 2.476 0.860 1.402
C -1.102 -0.960 -1.738
C -0.519 -1.546 1.792
C -0.872 -1.288 -3.204
O -1.595 -2.901 -0.400
H 2.741 0.838 3.865
C 1.422 2.917 3.636
C 0.035 -0.926 2.910
C -0.005 -1.294 0.526
H -1.120 -2.946 -4.561
H 0.222 -2.549 -1.160
C -0.577 -1.955 -0.712
H 0.289 5.903 3.665
C -1.630 -0.337 -4.126
O 2.363 2.962 2.885
H 1.490 -0.224 -0.585
H -0.374 -1.127 3.892
H -2.388 -2.841 -3.332
H 0.818 -1.392 -4.551
H 2.019 5.464 3.632
H -2.239 0.813 -1.983
H -1.860 0.320 -0.248
H -1.306 0.695 -3.994
C 1.685 0.617 3.992
C 1.017 5.174 3.329
C -1.319 -2.722 -3.512
H 1.229 -1.831 -2.897
C 1.640 0.183 1.510
H -0.797 -3.455 -2.901
C 1.113 -0.057 2.782
H 1.536 0.009 4.880
H -2.422 -2.415 -0.349
H -1.444 -0.615 -5.164
H -2.704 -0.388 -3.950
H -1.338 -2.240 1.903
C 1.082 -0.427 0.397
C 0.628 -1.153 -3.504
H 0.985 5.069 2.248
O 0.642 3.946 3.960
O 0.985 1.846 4.293
C -1.773 0.113 -1.307

Rotational constants (GHz): 0.644, 0.145, 0.130
+++
Later, during the roundtable discussion, on the same show:
HILARY ROSEN, Democratic strategist: I am a loyal Democrat but I am not happy. I feel that we didn’t listen to voters in this election and I think we’re going have a rough night ….When people tell you that they only care about the economy, listen. Stop talking about democracy being at risk. Because people are so passionate about what elections mean, democracy is at stake. Voters have given us what we want to hear and Democrats have not delivered this cycle.
# Fox News Sunday, November 6, 2006:
SHANNON BREAAM, Host: Mark, a piece you wrote a few weeks ago on FoxNews.com about inflation and the voters who care the most about the economy. You warned it would come back to bite Democrats.
MARK PENN, Democratic pollster: Yes. It’s the number one issue in this country. The interesting thing is that Democrats have stated that ‘threats to democracy’ is what they are running their campaign on. I believe the Biden administration did “threat to democracy” by giving student loans and pardoning marijuana. They also purchased a million dollars of gas from the petroleum reserve. They didn’t address these issues in a meaningful way. They became inflation deniers, which I think is a stupid strategy. We will see if I’m correct.
# ABC’s This Week, November 6,:
ABC’s MARTHA RADDATZ wrote to Senator Cory Booker: President Biden gave a major speech this week on saving democracy, barely mentioning crime or the economy…Was that the right thing for Americans to stress at this moment in midterms when so many Americans worry ?…Did Democrats underestimate the importance of this issue?
# CNN’s Fareed Zakaria 360, November 6th:
HBO’S BILL MAHER: Biden invited the TikTokers to his office about a fortnight ago. It was a Hail Mary, I suppose, in connection with this election. This generation, however, doesn’t vote much but they believe they will vote Democratic. He went all in on gender reconstruction surgery, which, you know what, this generation believes is the civil rights movement. You know, the people I tried to convince that Biden was a centrist, I kinda get it when they see something similar and ask, What do you mean Biden, a centrist? This is him going all-in on this issue ….
FAREED ZAKARIA, Host: What I find strange about Joe Biden is that he was choosing him a little to balance the ticket to the right ….People thought he was very liberal. Joe Biden was a traditionalist. He’s now clearly on the left-leaning policies of Obama.
+++
**Conformers, calculated (isolated molecules, atoms numbered as in the SMILES, hydrogens last, ±0.4 kJ/mol)**

C#Cc1cc(Oc2ccccc2)[nH]n1

{"conformer": "1", "shape": "C4-C5-O6-C7 24°; C5-O6-C7-C8 -136°", "delta_e_kj_per_mol": 0.0}
{"conformer": "2", "shape": "C4-C5-O6-C7 176°; C5-O6-C7-C8 99°", "delta_e_kj_per_mol": 6.7}

O=C[C@@H](/C=C/[N+](=O)[O-])c1ccccc1

{"conformer": "1", "shape": "O1-C2-C3-C4 -4°; C2-C3-C4-C5 135°; C4-C5-N6-O7 -1°; C2-C3-C9-C10 -53°", "delta_e_kj_per_mol": 0.0}
{"conformer": "2", "shape": "O1-C2-C3-C4 -7°; C2-C3-C4-C5 -122°; C4-C5-N6-O7 -177°; C2-C3-C9-C10 127°", "delta_e_kj_per_mol": 2.2}
{"conformer": "3", "shape": "O1-C2-C3-C4 -9°; C2-C3-C4-C5 -129°; C4-C5-N6-O7 179°; C2-C3-C9-C10 125°", "delta_e_kj_per_mol": 2.3}
{"conformer": "4", "shape": "O1-C2-C3-C4 -8°; C2-C3-C4-C5 9°; C4-C5-N6-O7 -180°; C2-C3-C9-C10 110°", "delta_e_kj_per_mol": 3.8}

C=CCCO/C=C/c1ccc(F)cc1

{"conformer": "1", "shape": "C1-C2-C3-C4 115°; C2-C3-C4-O5 175°; C3-C4-O5-C6 -179°; C4-O5-C6-C7 -2°; C6-C7-C8-C9 155°", "delta_e_kj_per_mol": 0.0}
{"conformer": "2", "shape": "C1-C2-C3-C4 -120°; C2-C3-C4-O5 -63°; C3-C4-O5-C6 179°; C4-O5-C6-C7 2°; C6-C7-C8-C9 29°", "delta_e_kj_per_mol": 0.0}
{"conformer": "3", "shape": "C1-C2-C3-C4 124°; C2-C3-C4-O5 -65°; C3-C4-O5-C6 178°; C4-O5-C6-C7 2°; C6-C7-C8-C9 25°", "delta_e_kj_per_mol": 1.6}
{"conformer": "4", "shape": "C1-C2-C3-C4 120°; C2-C3-C4-O5 -65°; C3-C4-O5-C6 180°; C4-O5-C6-C7 -1°; C6-C7-C8-C9 -26°", "delta_e_kj_per_mol": 1.7}
{"conformer": "5", "shape": "C1-C2-C3-C4 3°; C2-C3-C4-O5 -70°; C3-C4-O5-C6 180°; C4-O5-C6-C7 0°; C6-C7-C8-C9 25°", "delta_e_kj_per_mol": 3.1}

C=CCCO/C=C\c1ccc(F)cc1

{"conformer": "1", "shape": "C1-C2-C3-C4 119°; C2-C3-C4-O5 -62°; C3-C4-O5-C6 -175°; C4-O5-C6-C7 -169°; C6-C7-C8-C9 -178°", "delta_e_kj_per_mol": 0.0}
{"conformer": "2", "shape": "C1-C2-C3-C4 122°; C2-C3-C4-O5 63°; C3-C4-O5-C6 177°; C4-O5-C6-C7 171°; C6-C7-C8-C9 5°", "delta_e_kj_per_mol": 0.6}
{"conformer": "3", "shape": "C1-C2-C3-C4 116°; C2-C3-C4-O5 175°; C3-C4-O5-C6 176°; C4-O5-C6-C7 178°; C6-C7-C8-C9 180°", "delta_e_kj_per_mol": 1.1}
{"conformer": "4", "shape": "C1-C2-C3-C4 -115°; C2-C3-C4-O5 -175°; C3-C4-O5-C6 -174°; C4-O5-C6-C7 -171°; C6-C7-C8-C9 -4°", "delta_e_kj_per_mol": 1.2}
{"conformer": "5", "shape": "C1-C2-C3-C4 -3°; C2-C3-C4-O5 68°; C3-C4-O5-C6 175°; C4-O5-C6-C7 168°; C6-C7-C8-C9 177°", "delta_e_kj_per_mol": 1.8}

CC(=O)C[C@@H]1CCC=C[C@H]1CF

{"conformer": "1", "shape": "C1-C2-C4-C5 170°; C2-C4-C5-C6 -70°; C9-C10-C11-F12 -168°", "delta_e_kj_per_mol": 0.0}
{"conformer": "2", "shape": "C1-C2-C4-C5 54°; C2-C4-C5-C6 -174°; C9-C10-C11-F12 -171°", "delta_e_kj_per_mol": 0.9}
{"conformer": "3", "shape": "C1-C2-C4-C5 172°; C2-C4-C5-C6 -65°; C9-C10-C11-F12 -170°", "delta_e_kj_per_mol": 1.1}
{"conformer": "4", "shape": "C1-C2-C4-C5 -180°; C2-C4-C5-C6 -164°; C9-C10-C11-F12 66°", "delta_e_kj_per_mol": 1.6}
{"conformer": "5", "shape": "C1-C2-C4-C5 161°; C2-C4-C5-C6 72°; C9-C10-C11-F12 -168°", "delta_e_kj_per_mol": 2.3}

CSSCCl

{"conformer": "1", "shape": "C1-S2-S3-C4 91°; S2-S3-C4-Cl5 -76°", "delta_e_kj_per_mol": 0.0}
{"conformer": "2", "shape": "C1-S2-S3-C4 -85°; S2-S3-C4-Cl5 -70°", "delta_e_kj_per_mol": 5.3}
{"conformer": "3", "shape": "C1-S2-S3-C4 -88°; S2-S3-C4-Cl5 178°", "delta_e_kj_per_mol": 7.7}

10
CSSCCl conformer 1, 0.0 kJ/mol
C 1.328 0.489 1.233
S 1.268 0.714 -0.562
S 0.327 -0.966 -1.202
C -1.399 -0.483 -1.202
Cl -2.153 -0.404 0.416
H 0.334 0.551 1.663
H 1.791 -0.464 1.471
H 1.948 1.301 1.610
+++
MAHER: Yes. Because the party moved there, and he doesn’t want to go against the base he views. I think that’s — that’s a good strategy.